=====
Computed reaction thermochemistry (isolated molecules, 298.15 K, from a machine-learned potential, ±2 kJ/mol):

reaction,type,heat of reaction (kJ/mol),ΔG (kJ/mol),log10 K
C=COCCC(C)=O + CN -> C=COCCC(C)=NC + O,imine formation with methylamine,1.7,7.7,-1.4
C=COCCC(C)=O + Cl -> CC(=O)CCOC(C)Cl,addition of hydrogen chloride to the C=C bond,-75.2,-29.2,5.1
C=COCCC(C)=O + NO -> C=COCCC(C)=NO + O,oxime formation,-45.3,-35.5,6.2
C=COCCC(C)=O + O -> CC(=O)CCOCCO,addition of water to the C=C bond,-30.0,21.5,-3.8

* * *

Proton affinities of c1cc2c(c(OCc3ccc4ccccc4c3)c1)CCNC2 (calculated, isolated molecules, 298.15 K, ±0.7 kcal/mol)

ion formed: atom; proton affinity (kcal/mol)
- c1cc2c(c(OCc3ccc4ccccc4c3)c1)CC[NH2+]C2: N; 230.6
- c1cc2c(c([OH+]Cc3ccc4ccccc4c3)c1)CCNC2: O; 201.7
=====

Copy the lines before this exactly.

Computed reaction thermochemistry (isolated molecules, 298.15 K, from a machine-learned potential, ±2 kJ/mol):

reaction,type,heat of reaction (kJ/mol),ΔG (kJ/mol),log10 K
C=COCCC(C)=O + CN -> C=COCCC(C)=NC + O,imine formation with methylamine,1.7,7.7,-1.4
C=COCCC(C)=O + Cl -> CC(=O)CCOC(C)Cl,addition of hydrogen chloride to the C=C bond,-75.2,-29.2,5.1
C=COCCC(C)=O + NO -> C=COCCC(C)=NO + O,oxime formation,-45.3,-35.5,6.2
C=COCCC(C)=O + O -> CC(=O)CCOCCO,addition of water to the C=C bond,-30.0,21.5,-3.8

* * *

Proton affinities of c1cc2c(c(OCc3ccc4ccccc4c3)c1)CCNC2 (calculated, isolated molecules, 298.15 K, ±0.7 kcal/mol)

ion formed: atom; proton affinity (kcal/mol)
- c1cc2c(c(OCc3ccc4ccccc4c3)c1)CC[NH2+]C2: N; 230.6
- c1cc2c(c([OH+]Cc3ccc4ccccc4c3)c1)CCNC2: O; 201.7

#--------------------------- # Packages library(reshape2) library(futile.matrix) library(maptools) library(mapproj) library(gtools) library(ncdf4) #--------------------------- #--------------------------- # Convert g/km2/yr to kg/m2/s g_to_kg = 1e-3 km2_to_m2 = 1e-6 # Convert /km2 to /m2 sec_per_year = 365*24*60*60 #--------------------------- #--------------------------- # Emissions setwd('/Users/angot/Documents/Projects/GMA 2018/emissions_inventory/GMA2018_emissions_v2.0/__POWERGEN_orig_speciation/layers_g_km2/') #------- # Hg0 Hg0_0_50 = read.table("allSectors__Hg0_level0_50_kg_cell_g_km2.txt",header = FALSE, skip = 6, nrows = 720, dec = ".", na.strings = "-9999", colClasses = "numeric") # We now need to convert the data frames into a matrix # dim: 1440x720 for a 0.25x0.25 resolution Hg0_0_50 = as.matrix(Hg0_0_50) Hg0_0_50 = t(Hg0_0_50) Hg0_50_150 = read.table("allSectors__Hg0_level50_150_kg_cell_g_km2.txt",header = FALSE, skip = 6, nrows = 720, dec = ".", na.strings = "-9999", colClasses = "numeric") Hg0_50_150 = as.matrix(Hg0_50_150) Hg0_50_150 = t(Hg0_50_150) Hg0_150 = read.table("allSectors__Hg0_level150___kg_cell_g_km2.txt",header = FALSE, skip = 6, nrows = 720, dec = ".", na.strings = "-9999", colClasses = "numeric") Hg0_150 = as.matrix(Hg0_150) Hg0_150 = t(Hg0_150) # Convert g/km2/yr to kg/m2/s Hg0_0_50 = Hg0_0_50 * g_to_kg * km2_to_m2 / sec_per_year Hg0_50_150 = Hg0_50_150 * g_to_kg * km2_to_m2 / sec_per_year Hg0_150 = Hg0_150 * g_to_kg * km2_to_m2 / sec_per_year Hg0 = Hg0_0_50 + Hg0_50_150 + Hg0_150 #--------- #--------- # Hg2 Hg2_0_50 = read.table("allSectors__Hg2_level0_50_kg_cell_g_km2.txt",header = FALSE, skip = 6, nrows = 720, dec = ".", na.strings = "-9999", colClasses = "numeric") # We now need to convert the data frames into a matrix # dim: 1440x720 for a 0.25x0.25 resolution Hg2_0_50 = as.matrix(Hg2_0_50) Hg2_0_50 = t(Hg2_0_50) Hg2_50_150 = read.table("allSectors__Hg2_level50_150_kg_cell_g_km2.txt",header = FALSE, skip = 6, nrows = 720, dec = ".", na.strings = "-9999", colClasses = "numeric") Hg2_50_150 = as.matrix(Hg2_50_150) Hg2_50_150 = t(Hg2_50_150) Hg2_150 = read.table("allSectors__Hg2_level150___kg_cell_g_km2.txt",header = FALSE, skip = 6, nrows = 720, dec = ".", na.strings = "-9999", colClasses = "numeric") Hg2_150 = as.matrix(Hg2_150) Hg2_150 = t(Hg2_150) # Convert g/km2/yr to kg/m2/s Hg2_0_50 = Hg2_0_50 * g_to_kg * km2_to_m2 / sec_per_year Hg2_50_150 = Hg2_50_150 * g_to_kg * km2_to_m2 / sec_per_year Hg2_150 = Hg2_150 * g_to_kg * km2_to_m2 / sec_per_year Hg2 = Hg2_0_50 + Hg2_50_150 + Hg2_150 #--------- #--------- # HgP HgP_0_50 = read.table("allSectors__HgP_level0_50_kg_cell_g_km2.txt",header = FALSE, skip = 6, nrows = 720, dec = ".", na.strings = "-9999", colClasses = "numeric") # We now need to convert the data frames into a matrix # dim: 1440x720 for a 0.25x0.25 resolution HgP_0_50 = as.matrix(HgP_0_50) HgP_0_50 = t(HgP_0_50) HgP_50_150 = read.table("allSectors__HgP_level50_150_kg_cell_g_km2.txt",header = FALSE, skip = 6, nrows = 720, dec = ".", na.strings = "-9999", colClasses = "numeric") HgP_50_150 = as.matrix(HgP_50_150) HgP_50_150 = t(HgP_50_150) HgP_150 = read.table("allSectors__HgP_level150___kg_cell_g_km2.txt",header = FALSE, skip = 6, nrows = 720, dec = ".", na.strings = "-9999", colClasses = "numeric") HgP_150 = as.matrix(HgP_150) HgP_150 = t(HgP_150) # Convert g/km2/yr to kg/m2/s HgP_0_50 = HgP_0_50 * g_to_kg * km2_to_m2 / sec_per_year HgP_50_150 = HgP_50_150 * g_to_kg * km2_to_m2 / sec_per_year HgP_150 = HgP_150 * g_to_kg * km2_to_m2 / sec_per_year HgP = HgP_0_50 + HgP_50_150 + HgP_150 #--------- #--------------------------- #--------------------------- # lon/lat format # In the source file (.txt), the lower left corner corresponds to the point (-180,-90) # meaning that columns: n = 1440, longitudes from -180 to + 180 (left to right) # and rows: n = 720, latitudes from +90 to -90 (top to bottom) # In GEOS-Chem we need the transpose of this matrix (done above) # We now have columns: n = 720, latitudes from +90 to -90 (left to right) # and rows: n = 1440, longitudes from -180 to 180 (top to bottom) # We need to reorganize the order of the rows/columns # We give names to the rows/columns according to the current order: rows.i = seq(-179.875,179.875,0.25) rows.i = as.character(round(rows.i,2)) cols.i = seq(89.875,-89.875,-0.25) cols.i = as.character(round(cols.i,2)) dimnames(Hg0) = list(rows.i, cols.i) dimnames(Hg2) = list(rows.i, cols.i) dimnames(HgP) = list(rows.i, cols.i) # We want the final order or the rows/columns to be: lon_1 = seq(0.125,179.875,0.25) lon_2 = seq(-179.875,-0.125,0.25) rows.f = as.character(round(c(lon_1,lon_2),2)) cols.f = round(seq(-89.875,89.875,0.25),2) cols.f = as.character(cols.f) # We change the order of the rows/columns: row.order = rows.f Hg0 = Hg0[rows.f,] Hg2 = Hg2[rows.f,] HgP = HgP[rows.f,] col.order = cols.f Hg0 = Hg0[,col.order] Hg2 = Hg2[,col.order] HgP = HgP[,col.order] #--------------------------- #--------------------------- # Creation .nc file #--------- # Hg0 # Define dimensions of the new file londim = ncdim_def("lon",units = "degrees_east",vals = seq(0.125,359.875,0.25)) latdim = ncdim_def("lat",units = "degrees_north",vals = seq(-89.875,89.875,0.25)) # Define variables of the new file emi_hg_0 = ncvar_def("emi_hg_0",units = "kg m-2 s-1",dim = list(londim,latdim)) # Create file with associated dimensions filename_new = "/Users/angot/Documents/Projects/GMA 2018/emissions_inventory/nc_files/GMA_emissions_POWERGEN_Hg0.0.25x0.25.2015.nc" ncnew = nc_create(filename_new, emi_hg_0) # Put variable in file ncvar_put(nc = ncnew, varid = emi_hg_0, vals = Hg0) nc_close(ncnew) #--------- #--------- # Hg2 # Define dimensions of the new file londim = ncdim_def("lon",units = "degrees_east",vals = seq(0.125,359.875,0.25)) latdim = ncdim_def("lat",units = "degrees_north",vals = seq(-89.875,89.875,0.25)) # Define variables of the new file emi_hg_2 = ncvar_def("emi_hg_2",units = "kg m-2 s-1",dim = list(londim,latdim)) # Create file with associated dimensions filename_new = "/Users/angot/Documents/Projects/GMA 2018/emissions_inventory/nc_files/GMA_emissions_POWERGEN_Hg2.0.25x0.25.2015.nc" ncnew = nc_create(filename_new, emi_hg_2) # Put variable in file ncvar_put(nc = ncnew, varid = emi_hg_2, vals = Hg2) nc_close(ncnew) #--------- #--------- # HgP # Define dimensions of the new file londim = ncdim_def("lon",units = "degrees_east",vals = seq(0.125,359.875,0.25)) latdim = ncdim_def("lat",units = "degrees_north",vals = seq(-89.875,89.875,0.25)) # Define variables of the new file emi_hg_p = ncvar_def("emi_hg_p",units = "kg m-2 s-1",dim = list(londim,latdim)) # Create file with associated dimensions filename_new = "/Users/angot/Documents/Projects/GMA 2018/emissions_inventory/nc_files/GMA_emissions_POWERGEN_HgP.0.25x0.25.2015.nc" ncnew = nc_create(filename_new, emi_hg_p) # Put variable in file ncvar_put(nc = ncnew, varid = emi_hg_p, vals = HgP) nc_close(ncnew) #--------- #---------------------------